Data.
Crystal structures (calculated, machine-learned potential, ±0.05 eV per atom)

### Li2Mg3Si2
Space group R3m (No. 160), 21 atoms in the conventional cell
Cell: a = 4.468 Å, c = 22.026 Å
Li ×3 at 0.3333 0.6667 0.9221; neighbours 5 Mg at 2.64–3.03 Å, 3 Li at 2.76 Å
Li ×3 at 0.6667 0.3333 0.9666; neighbours 4 Si at 2.66–2.92 Å, 3 Li at 2.76 Å, 6 Mg at 3.07–3.32 Å
Mg ×3 at 0.0000 0.0000 0.8721; neighbours 4 Si at 2.71 Å, 6 Li at 2.80–3.32 Å, 3 Mg at 3.22 Å
Mg ×3 at 0.6667 0.3333 0.7086; neighbours 4 Li at 2.64–3.07 Å, 4 Si at 2.76 Å, 3 Mg at 3.07 Å
Mg ×3 at 0.3333 0.6667 0.7844; neighbours 4 Si at 2.70–2.80 Å, 1 Li at 3.03 Å, 6 Mg at 3.07–3.22 Å
Si ×3 at 0.0000 0.0000 0.9952; neighbours 3 Li at 2.66 Å, 5 Mg at 2.70–2.78 Å
Si ×3 at 0.6667 0.3333 0.8341; neighbours 7 Mg at 2.71–2.80 Å, 1 Li at 2.92 Å
Volume 126.9 Å³ per formula unit, formation energy -1.65 eV per formula unit

### LiMg6Si
Space group Amm2 (No. 38), 16 atoms in the conventional cell
Cell: a = 4.923 Å, b = 6.235 Å, c = 10.648 Å
Li ×2 at 0.0000 0.5000 0.3317; neighbours 10 Mg at 3.00–3.17 Å
Mg ×4 at 0.0000 0.2574 0.0882; neighbours 2 Li at 3.00–3.17 Å, 2 Si at 3.01 Å, 8 Mg at 3.02–3.21 Å
Mg ×2 at 0.0000 0.5000 0.8362; neighbours 10 Mg at 3.03–3.09 Å, 2 Li at 3.12 Å
Mg ×4 at 0.5000 0.2461 0.9114; neighbours 1 Si at 3.02 Å, 2 Li at 3.02 Å, 8 Mg at 3.03–3.17 Å
Mg ×2 at 0.5000 0.5000 0.6655; neighbours 10 Mg at 3.05–3.11 Å, 2 Si at 3.12 Å
Si ×2 at 0.5000 0.5000 0.1675; neighbours 8 Mg at 3.01–3.12 Å
Volume 163.4 Å³ per formula unit, formation energy 0.15 eV per formula unit

### LiMg6Si
Space group Amm2 (No. 38), 16 atoms in the conventional cell
Cell: a = 4.930 Å, b = 6.202 Å, c = 10.727 Å
Li ×2 at 0.5000 0.5000 0.6666; neighbours 10 Mg at 3.04–3.12 Å
Mg ×4 at 0.5000 0.7477 0.9149; neighbours 8 Mg at 3.04–3.13 Å, 2 Li at 3.08–3.12 Å, 2 Si at 3.09 Å
Mg ×4 at 0.0000 0.7478 0.0869; neighbours 2 Si at 3.03 Å, 8 Mg at 3.04–3.15 Å, 2 Li at 3.04 Å
Mg ×2 at 0.0000 0.5000 0.8324; neighbours 10 Mg at 3.04–3.13 Å, 2 Li at 3.04 Å
Mg ×2 at 0.0000 0.5000 0.3315; neighbours 2 Si at 3.04 Å, 10 Mg at 3.04–3.15 Å
Si ×2 at 0.5000 0.5000 0.1660; neighbours 10 Mg at 3.03–3.10 Å
Volume 164.0 Å³ per formula unit, formation energy 0.19 eV per formula unit

### LiMg2Si
Space group Fm-3m (No. 225), 16 atoms in the conventional cell
Cell: a = 6.581 Å
Li ×4 at 0.5000 0.0000 0.5000; neighbours 8 Mg at 2.85 Å
Mg ×8 at 0.2500 0.7500 0.7500; neighbours 4 Si at 2.85 Å, 4 Li at 2.85 Å, 6 Mg at 3.29 Å
Si ×4 at 0.0000 0.5000 0.0000; neighbours 8 Mg at 2.85 Å
Volume 71.2 Å³ per formula unit, formation energy -0.14 eV per formula unit
Same arrangement of atoms: LiNiIn2, La2TlIn, LiY2Ag, Sc2PtGa

* * *

Crystal structure

LiMgSn2
Space group Cmmm (No. 65), 8 atoms in the conventional cell
Cell: a = 6.338 Å, b = 8.595 Å, c = 3.193 Å
Li ×2 at 0.0000 0.0000 0.5000
Mg ×2 at 0.5000 0.0000 0.5000
Sn ×4 at 0.2500 0.2500 0.0000
Volume 87.0 Å³ per formula unit, formation energy -0.97 eV per formula unit

Task.
Repeat everything further up word for word.

Answer.
Crystal structures (calculated, machine-learned potential, ±0.05 eV per atom)

### Li2Mg3Si2
Space group R3m (No. 160), 21 atoms in the conventional cell
Cell: a = 4.468 Å, c = 22.026 Å
Li ×3 at 0.3333 0.6667 0.9221; neighbours 5 Mg at 2.64–3.03 Å, 3 Li at 2.76 Å
Li ×3 at 0.6667 0.3333 0.9666; neighbours 4 Si at 2.66–2.92 Å, 3 Li at 2.76 Å, 6 Mg at 3.07–3.32 Å
Mg ×3 at 0.0000 0.0000 0.8721; neighbours 4 Si at 2.71 Å, 6 Li at 2.80–3.32 Å, 3 Mg at 3.22 Å
Mg ×3 at 0.6667 0.3333 0.7086; neighbours 4 Li at 2.64–3.07 Å, 4 Si at 2.76 Å, 3 Mg at 3.07 Å
Mg ×3 at 0.3333 0.6667 0.7844; neighbours 4 Si at 2.70–2.80 Å, 1 Li at 3.03 Å, 6 Mg at 3.07–3.22 Å
Si ×3 at 0.0000 0.0000 0.9952; neighbours 3 Li at 2.66 Å, 5 Mg at 2.70–2.78 Å
Si ×3 at 0.6667 0.3333 0.8341; neighbours 7 Mg at 2.71–2.80 Å, 1 Li at 2.92 Å
Volume 126.9 Å³ per formula unit, formation energy -1.65 eV per formula unit

### LiMg6Si
Space group Amm2 (No. 38), 16 atoms in the conventional cell
Cell: a = 4.923 Å, b = 6.235 Å, c = 10.648 Å
Li ×2 at 0.0000 0.5000 0.3317; neighbours 10 Mg at 3.00–3.17 Å
Mg ×4 at 0.0000 0.2574 0.0882; neighbours 2 Li at 3.00–3.17 Å, 2 Si at 3.01 Å, 8 Mg at 3.02–3.21 Å
Mg ×2 at 0.0000 0.5000 0.8362; neighbours 10 Mg at 3.03–3.09 Å, 2 Li at 3.12 Å
Mg ×4 at 0.5000 0.2461 0.9114; neighbours 1 Si at 3.02 Å, 2 Li at 3.02 Å, 8 Mg at 3.03–3.17 Å
Mg ×2 at 0.5000 0.5000 0.6655; neighbours 10 Mg at 3.05–3.11 Å, 2 Si at 3.12 Å
Si ×2 at 0.5000 0.5000 0.1675; neighbours 8 Mg at 3.01–3.12 Å
Volume 163.4 Å³ per formula unit, formation energy 0.15 eV per formula unit

### LiMg6Si
Space group Amm2 (No. 38), 16 atoms in the conventional cell
Cell: a = 4.930 Å, b = 6.202 Å, c = 10.727 Å
Li ×2 at 0.5000 0.5000 0.6666; neighbours 10 Mg at 3.04–3.12 Å
Mg ×4 at 0.5000 0.7477 0.9149; neighbours 8 Mg at 3.04–3.13 Å, 2 Li at 3.08–3.12 Å, 2 Si at 3.09 Å
Mg ×4 at 0.0000 0.7478 0.0869; neighbours 2 Si at 3.03 Å, 8 Mg at 3.04–3.15 Å, 2 Li at 3.04 Å
Mg ×2 at 0.0000 0.5000 0.8324; neighbours 10 Mg at 3.04–3.13 Å, 2 Li at 3.04 Å
Mg ×2 at 0.0000 0.5000 0.3315; neighbours 2 Si at 3.04 Å, 10 Mg at 3.04–3.15 Å
Si ×2 at 0.5000 0.5000 0.1660; neighbours 10 Mg at 3.03–3.10 Å
Volume 164.0 Å³ per formula unit, formation energy 0.19 eV per formula unit

### LiMg2Si
Space group Fm-3m (No. 225), 16 atoms in the conventional cell
Cell: a = 6.581 Å
Li ×4 at 0.5000 0.0000 0.5000; neighbours 8 Mg at 2.85 Å
Mg ×8 at 0.2500 0.7500 0.7500; neighbours 4 Si at 2.85 Å, 4 Li at 2.85 Å, 6 Mg at 3.29 Å
Si ×4 at 0.0000 0.5000 0.0000; neighbours 8 Mg at 2.85 Å
Volume 71.2 Å³ per formula unit, formation energy -0.14 eV per formula unit
Same arrangement of atoms: LiNiIn2, La2TlIn, LiY2Ag, Sc2PtGa

* * *

Crystal structure

LiMgSn2
Space group Cmmm (No. 65), 8 atoms in the conventional cell
Cell: a = 6.338 Å, b = 8.595 Å, c = 3.193 Å
Li ×2 at 0.0000 0.0000 0.5000
Mg ×2 at 0.5000 0.0000 0.5000
Sn ×4 at 0.2500 0.2500 0.0000
Volume 87.0 Å³ per formula unit, formation energy -0.97 eV per formula unit